Copy the lines further on from the one with "0.8845 0.6155" on.

## Relaxed crystal structure (calculated, from a machine-learned potential, ±0.03 eV per atom)

### AgXe2PF10
Space group I4/mcm (No. 140), 56 atoms in the conventional cell
Cell: a = 8.287 Å, c = 12.870 Å
Ag ×4 at 0.5000 0.0000 0.5000; neighbours 4 F at 2.41 Å
P ×4 at 0.5000 0.5000 0.5000; neighbours 6 F at 1.61 Å
Xe ×8 at 0.2500 0.7500 0.2500; neighbours 2 F at 2.00 Å
F ×16 at 0.5775 0.6777 0.5000; neighbours 1 P at 1.61 Å
F ×16 at 0.8845 0.6155 0.3452; neighbours 1 Xe at 2.00 Å, 1 Ag at 2.41 Å
F ×8 at 0.0000 0.0000 0.3750; neighbours 1 P at 1.61 Å
Volume 221.0 Å³ per formula unit, formation energy -22.88 eV per formula unit

F ×16 at 0.8845 0.6155 0.3452; neighbours 1 Xe at 2.00 Å, 1 Ag at 2.41 Å
F ×8 at 0.0000 0.0000 0.3750; neighbours 1 P at 1.61 Å
Volume 221.0 Å³ per formula unit, formation energy -22.88 eV per formula unit